> 文章列表 > 我想看b站的英文怎么写



# Calculated bonds broken and formed (isolated molecules, 298.15 K, bond dissociation enthalpies in kcal/mol, from a machine-learned potential, ±0.6 kcal/mol)

O=C[SiH2]OCOc1ccccc1 + hydrogen chloride (Cl) -> O=C[SiH2]OC(Cl)Oc1ccccc1 + hydrogen ([H][H])
Broken: C-H in O=C[SiH2]OCOc1ccccc1 96.8, Cl-H in hydrogen chloride (Cl) 103.0
Formed: C-Cl in O=C[SiH2]OC(Cl)Oc1ccccc1 82.2, H-H in hydrogen ([H][H]) 104.1
ΔH = 199.8 - 186.3 = 13.5 kcal/mol

* * *

Enthalpies of isomers of C7H12FNS (calculated, gas phase, 298.15 K, ±0.8 kJ/mol):

| isomer | relative enthalpy (kJ/mol) |
| --- | --- |
| F[C@@H]1SC[C@H]2CCNC[C@@H]21 | 0.0 |
| F[C@@H]1SC[C@H]2CCNC[C@H]21 | 2.2 |
| F[C@@H]1SC[C@@H]2CCNC[C@@H]21 | 3.1 |
| F[C@@H]1SC[C@@H]2CCNC[C@H]21 | 4.8 |

* * *

Electron affinities of radicals (calculated, isolated molecules, 298.15 K, ±0.4 kcal/mol)

radical: anion, electron affinity (kcal/mol)
- [NH]c1ncccn1: [NH-]c1ncccn1, 55.9
- [NH]Nc1cccs1: [NH-]Nc1cccs1, 16.6
- N[N]c1cccs1: N[N-]c1cccs1, 25.3
- C=CCN(C)C(=O)[CH]C#N: C=CCN(C)C(=O)[CH-]C#N, 61.8
- C[N]Cc1cnc(Br)o1: C[N-]Cc1cnc(Br)o1, 29.7



When it comes to watching television, you can say \"watch television,\" which is more formal, or simply use \"watch TV\" in casual conversations. Both expressions are widely used in English, catering to different situations and contexts.


When you want to express your desire to eat something in English, you can say, \"I\'d like some…\" followed by the specific food item. For instance, \"I\'d like some pizza.\" This phrasing is commonly taught in textbooks and is a polite way to convey your food preferences in English.

look like和seem有什么区别呢

When it comes to distinguishing between \"look like\" and \"seem,\" it\'s essential to consider their usage patterns. \"Seem\" typically implies a sense of resemblance or feeling, often used in expressions like \"It seems that…\" or \"He seems to be happy.\" On the other hand, \"look like\" focuses more on physical appearance and visual similarities between two things or situations.

The page is interrupted here by simulation data:
**Calculated bonds broken and formed (gas phase, 298.15 K, bond dissociation enthalpies in kJ/mol, ±2 kJ/mol)**

NCN1CCC(C(F)(F)F)CC1=O + ClCl → O=C1CC(C(F)(F)F)CCN1Cl + NCCl; broken N-C in NCN1CCC(C(F)(F)F)CC1=O 376.9, Cl-Cl in ClCl 242.0; formed N-Cl in O=C1CC(C(F)(F)F)CCN1Cl 264.8, C-Cl in NCCl 342.8; ΔH 618.9 - 607.6 = 11.3 kJ/mol

NC(=O)c1cnns1 + CCl → Cc1cnns1 + NC(=O)Cl; broken C-C in NC(=O)c1cnns1 434.2, C-Cl in CCl 349.7; formed C-C in Cc1cnns1 459.7, C-Cl in NC(=O)Cl 353.2; ΔH 783.9 - 812.9 = -29.0 kJ/mol

CC(C)C1CCCC(CN)C1 + [H][H] → CCC + NCC1CCCCC1; broken C-C in CC(C)C1CCCC(CN)C1 357.5, H-H in [H][H] 435.4; formed C-H in CCC 411.8, C-H in NCC1CCCCC1 414.0; ΔH 792.9 - 825.8 = -32.9 kJ/mol

N#CC(O)(C[SiH3])Cc1ccccc1 + F → N#CC(O)(C[SiH3])Cc1ccc(F)cc1 + [H][H]; broken C-H in N#CC(O)(C[SiH3])Cc1ccccc1 472.8, F-H in F 570.3; formed C-F in N#CC(O)(C[SiH3])Cc1ccc(F)cc1 529.3, H-H in [H][H] 435.4; ΔH 1043.1 - 964.7 = 78.4 kJ/mol

CC(=O)Nc1cc(C(F)(F)F)on1 + S → CC(=O)S + Nc1cc(C(F)(F)F)on1; broken C-N in CC(=O)Nc1cc(C(F)(F)F)on1 367.4, S-H in S 380.5; formed C-S in CC(=O)S 310.1, N-H in Nc1cc(C(F)(F)F)on1 401.0; ΔH 747.9 - 711.1 = 36.8 kJ/mol

CC=CO + O → CC(O)=CO + [H][H]; broken C-H in CC=CO 459.5, O-H in O 496.4; formed C-O in CC(O)=CO 458.6, H-H in [H][H] 435.4; ΔH 955.9 - 894.0 = 61.9 kJ/mol


Enthalpies of isomers of C12H14BrNO (calculated, gas phase, 298.15 K, machine-learned potential, ±0.7 kcal/mol):

isomer: enthalpy above the lowest of these (kcal/mol)
- COc1ccc(CC[C@H](Br)CC#N)cc1: 0.0
- C=C[C@H](Br)N/C=C\c1ccc(OC)cc1: 23.3

call 和 name的区别

The difference between \"call\" and \"name\" lies in their specific meanings related to naming or labeling something or someone. \"Name\" usually refers to giving a name or title to a person or object, signifying the act of naming someone or something in the beginning stages of their existence. On the other hand, \"call\" can encompass a broader range of meanings related to naming, such as referring to someone by a specific title or designation.


When it comes to expressing the act of reading books in English, the usage may vary based on context. As a verb, you can use \"read books,\" while as a noun, you would typically say \"reading books.\" This distinction highlights the difference in usage between the verb form and the noun form of the phrase.


Exploring words starting with the letter \"B\" in English can lead you to a diverse range of vocabulary, including terms like \"baby\" for infant, \"body\" for the physical structure, \"back\" for the rear part, \"bad\" for something negative, \"bag\" for a container, \"bean\" for a legume, \"born\" for the act of being brought into existence, and \"begin\" for starting a task or activity. These words showcase the richness and depth of the English language\'s vocabulary, offering various meanings and contexts for learners to explore.


When you want to express nostalgia or a longing for the past in English, you can use the word \"nostalgia.\" This term captures the sentiment of reminiscing about previous experiences or moments, invoking a sense of sentimental attachment to the past. Additionally, you can explore related derivatives like \"nostalgic\" as an adjective or \"nostalgically\" as an adverb to further convey your emotional connection to past memories.


Discussing the concept of speech sounds or pronunciation in English involves terms like \"speech sounds,\" \"pronunciation,\" and \"voice.\" These terms highlight the importance of articulation and vocal expression in language communication, encompassing elements like standard pronunciation, regional accents, and individual speech patterns. By delving into these aspects of language use, individuals can enhance their verbal clarity and expressiveness in English communication.

-- numbers from a calculation --
A relaxed molecule, computed positions (Å). Atoms in the order of the SMILES, hydrogens last

## C=CO[C@H](/C=C\C=O)C(C)=O

atom x y z
C1 0.370 -2.720 0.682
C2 0.430 -1.578 1.364
O3 0.506 -0.312 0.864
C4 0.594 -0.212 -0.539
C5 0.966 1.171 -0.973
C6 0.971 2.328 -0.296
C7 0.607 2.576 1.114
O8 0.651 3.698 1.575
C9 -0.736 -0.553 -1.243
C10 -1.998 -0.223 -0.502
O11 -0.707 -1.012 -2.359
H12 0.370 -2.786 -0.394
H13 0.318 -3.640 1.244
H14 0.421 -1.548 2.444
H15 1.345 -0.910 -0.922
H16 1.235 1.204 -2.023
H17 1.266 3.226 -0.824
H18 0.288 1.725 1.723
H19 -1.964 0.805 -0.141
H20 -2.847 -0.365 -1.162
H21 -2.088 -0.873 0.368


Expanding your repertoire of English phrases related to understanding or knowledge acquisition can enhance your language proficiency. Some useful phrases for expressing the concept of \"了解\" include \"get to know,\" \"learn about,\" and \"inquire about.\" These phrases offer versatile ways to convey curiosity, exploration, and information gathering in English conversations, enabling you to engage more effectively with diverse topics and subjects.


When you want to express missing someone in English, you can simply say \"I miss you.\" This straightforward phrase conveys your feelings of longing and attachment to the person, emphasizing the emotional connection and affection you feel towards them. By using this common expression, you can communicate your sentiments with clarity and sincerity in English communication.